22 MARCH 2003, Page 34

We've paid ourselves the peace dividend but now we'll have to earn it


eposing Saddam Hussein is something to leave to the experts. Don't try to do it yourself. Warfare (or, to put it politely, defence) is what the economists would call a public good. meaning that it is more efficiently provided by the state than by the efforts of individuals. A year ago, Gordon Brown was budgeting to spend £24 billion on it, which might be considered a modest proportion of a £418 billion budget. A hundred years earlier C.T. Ritchie had to budget for a navy which could take on the second and third biggest navies in the world and beat them — but that was before the three giant spenders, health, education and social security, moved in on chancellors and barged their way to the top. It is not selfevident that they are, in the strict sense. public goods. Health, for instance, might be more efficiently provided if competition and choice were allowed to play a greater part. Defence has had to move over and make way for the big three. After the Falklands campaign it accounted for 5 per cent of our total output of goods and services. Since then its share has halved. Both Germany and France spend more on defence than we do, and the United States spends almost ten times as much. We have had an easy run for a decade or more, we have been happily paying ourselves the peace dividend, but now we have to earn it. If we intend to bring a serious military presence to the next battlefield and to the one after that, this Chancellor or his successor will almost certainly have to spend more on defence. It will distract his calculations and compete with his plans to spend more and more on the big three — but then, we have been here before.

Basra, Baghdad, Mosul

My law of the financial cycle says that things go wrong when the last man who can remember what happened last time has retired. Some old hand may still just remember what happened when the Western powers last changed the regime in Iraq. In those days the place was called Mesopotamia and represented three disparate provinces of the defeated Ottoman Empire. It was Arnold Wilson, the British proconsul, who rolled them together, explaining: 'Basra, Baghdad and Mosul should be regarded as a single unit for administration and under British control.' This all sounded tidier than it was. Margaret Macmillan in The Peacemakers compared it to expecting Bosnian Muslims, Croats and Serbs to make one country. Arthur Balfour grumbled that no one had worked out what this would cost in men and money. 'Do please realise,' Churchill wrote from the Colonial Office, 'that everything that happens in the Middle East is secondary to the reduction of expense. The bill for Iraq soared when the country flared up and punitive expeditions had to be marched in to put down rebellions. The cheap way out was to instal an Arab ruler, and Prince Faisal, T.E. Lawrence's disappointed ally, was made King of Iraq as a consolation prize. Since then the regime has been changed twice, by violence. Third time lucky? Eighty years on, the bill for the Middle Eastern peace settlement, Palestine included, continues to come in.

The borrower

-- simulation data --
+++
Hydrides of Lu (calculated, machine-learned potential, ±5 kJ/mol per atom of the compound)

- LuH2: H per Lu 2.00, formation energy per Lu -213 kJ/mol, formation energy per H -107 kJ/mol
- LuH3: H per Lu 3.00, formation energy per Lu -255 kJ/mol, formation energy per H -85 kJ/mol

2 LuH2 + H2 → 2 LuH3: -84 ± 40 kJ/mol, or -42 per H


Nitrides of Mn (±1.2 kcal/mol per atom of the compound)

compound: Mn4N, Mn2N, Mn3N2, MnN
N per Mn: 0.25, 0.50, 0.67, 1.00
formation energy per Mn (kcal/mol): -6, -11, -14, -16
formation energy per N (kcal/mol): -25, -22, -20, -16

2 Mn4N + N2 → 4 Mn2N: -38 ± 20 kcal/mol, or -19 per N
6 Mn2N + N2 -> 4 Mn3N2: -32 ± 40 kcal/mol, or -16 per N

* * *

Crystal structure (calculated, ±0.03 eV per atom)

### Ba2PrHfO6
Space group Pn-3 (No. 201), 40 atoms in the conventional cell, origin choice 2
Cell: a = 8.542 Å
Ba ×2 at 0.2500 0.2500 0.2500; neighbours 12 O at 3.02 Å
Ba ×6 at 0.7500 0.7500 0.2500; neighbours 12 O at 2.82–3.22 Å
Pr ×4 at 0.0000 0.0000 0.0000; neighbours 6 O at 2.21 Å
Hf ×4 at 0.5000 0.5000 0.5000; neighbours 6 O at 2.08 Å
O ×24 at 0.9838 0.0174 0.2573; neighbours 1 Hf at 2.08 Å, 1 Pr at 2.21 Å, 4 Ba at 2.82–3.22 Å
Volume 155.8 Å³ per formula unit, formation energy -34.68 eV per formula unit
Same arrangement of atoms: Ba2CeNbO6, Ba2CeZrO6, Ba2GdWO6, Ba2EuBiO6


Crystal structures

KPtNCl3
Space group Cmcm (No. 63), 24 atoms in the conventional cell
Cell: a = 4.057 Å, b = 15.629 Å, c = 9.488 Å
K ×4 at 0.0000 0.0000 0.5000
Pt ×4 at 0.5000 0.1733 0.2500
N ×4 at 0.5000 0.2836 0.2500
Cl ×4 at 0.5000 0.0155 0.2500
Cl ×8 at 0.5000 0.1576 0.4911
Volume 150.4 Å³ per formula unit, formation energy -2.02 eV per formula unit

HoTiO3
Space group Pnma (No. 62), 20 atoms in the conventional cell
Cell: a = 5.715 Å, b = 7.537 Å, c = 5.288 Å
Ho ×4 at 0.4239 0.2500 0.9746
Ti ×4 at 0.0000 0.5000 0.0000
O ×4 at 0.9560 0.7500 0.8761
O ×8 at 0.6903 0.4417 0.8115
Volume 56.9 Å³ per formula unit, formation energy -17.73 eV per formula unit

Li6Cr5Ti7O24
Space group P1 (No. 1), 42 atoms in the conventional cell
Cell: a = 5.860 Å, b = 5.867 Å, c = 13.105 Å, α = 77.12 °, β = 77.19 °, γ = 89.88 °
Li ×1 at 0.2937 0.5405 0.4167
Li ×1 at 0.7088 0.4603 0.5817
Li ×1 at 0.6262 0.8735 0.7515
Li ×1 at 0.0383 0.7927 0.9166
Li ×1 at 0.9625 0.2069 0.0834
Li ×1 at 0.3725 0.1267 0.2498
Ti ×1 at 0.1731 0.6679 0.6624
Ti ×1 at 0.1675 0.1654 0.6646
Ti ×1 at 0.8333 0.3380 0.8369
Ti ×1 at 0.4959 0.9964 0.0008
Ti ×1 at 0.1653 0.6575 0.1679
Ti ×1 at 0.8265 0.3313 0.3368
Ti ×1 at 0.8296 0.8359 0.3344
Cr ×1 at 0.9988 1.0000 0.4998
Cr ×1 at 0.5006 0.0001 0.5001
Cr ×1 at 0.3353 0.3324 0.8337
Cr ×1 at 0.5004 0.5007 0.9996
Cr ×1 at 0.6666 0.6685 0.1656
O ×1 at 0.7535 0.2317 0.4917
O ×1 at 0.7548 0.7774 0.4906
O ×1 at 0.2437 0.2230 0.5112
O ×1 at 0.2450 0.7653 0.5104
O ×1 at 0.3938 0.9183 0.6613
O ×1 at 0.9475 0.9187 0.6609
O ×1 at 0.9380 0.4129 0.6748
O ×1 at 0.3868 0.4125 0.6731
O ×1 at 0.0851 0.5634 0.8242
O ×1 at 0.0851 0.1133 0.8237
O ×1 at 0.5851 0.1034 0.8419
O ×1 at 0.5851 0.5533 0.8400
O ×1 at 0.7335 0.2515 0.9912
O ×1 at 0.2815 0.2507 0.9916
O ×1 at 0.2687 0.7499 0.0076
O ×1 at 0.7196 0.7512 0.0067
O ×1 at 0.4175 0.8996 0.1566
O ×1 at 0.4176 0.4470 0.1584
O ×1 at 0.9167 0.8874 0.1755
O ×1 at 0.9160 0.4367 0.1748
O ×1 at 0.6102 0.5890 0.3250
O ×1 at 0.0667 0.5889 0.3239
O ×1 at 0.5991 0.0801 0.3412
O ×1 at 0.0541 0.0802 0.3413
Volume 427.7 Å³ per formula unit, formation energy -119.22 eV per formula unit

* * *
+++
The article goes on here.

For Gordon Brown, all this is awkwardly timed. He has allowed Budget day to drift away into April, presumably in the hope that something will turn up, such as his revenues. He expected too much from the economy and from his tax receipts. 'Once this trend has been established,' George Luckraft at Framlington warns. 'the ultimate level of borrowing is always much higher than originally expected.' This may not be the best time to touch him for the price of desert boots or aircraft carriers, but it is the time we are living in.

A ghost at Lloyds

Lloyds Bank's stone fortress in Lombard Street has room for 676 people, and no more. This was how Sir Brian Pitman controlled costs when he was hoovering other banks up. Losers in this game of musical desks could take the hint. Now his successors have pre ferred, as bankers do, to build themselves a new head office, and are on the move. I hope that they will first propitiate the ghost of T.S. Eliot, who worked in a basement office lit by glass bricks, and wrote The Waste Land on three months' leave of absence from the bank. How surely he conjures up the City of clerks and pubs and currant-traders and Wren churches, and the crowds trudging over London Bridge to work: so many,

I had not thought death had undone so many. Sighs, short and infrequent, were exhaled, And each man fixed his eyes before his feet, Flowed up the hill and down King William Street. To where St Mary Woolnoth kept the hours With a dead sound on the final stroke of nine.

They had to be inside the doors of Lloyds when that bell tolled, or they were late for work: black mark. Nothing is visible there now to honour the poet's memory or tell the story. Perhaps Lloyds, before it goes, will put that right.

Exeunt omnes

The Mermaid has been on the rocks for a long time now, but I am sad to see her sink below the waves. This unique City theatre, called into being by Sir Bernard Miles, had a riverside restaurant, a handy bar and. every so often, a hit, such as Hadrian VII— and if all else failed, as it frequently did, Sir Bernard would appear as Long John Silver. Without his efforts it went dark. Now Blacicfriars Estates, which owns the Mermaid and the charmless office block (full of accountants) on top of it, wants to pull them both down, and next week the City's planning committee will be asked to agree. Theatregoers will just have to cross the river to the Globe.

Park and hide

My topical new venture, Dundictatin Park, has a last-minute offer for Saddam Hussein. We can accommodate him on Nauru. This, you may recall, is the Pacific island which grew rich on phosphates until it met some dubious fund managers. Now Nauru is so strapped for cash and credit that its one-aircraft airline is grounded and its telephones have been cut off. Saddam would enjoy the peace and quiet, the favourable tax climate, and the company of Iraqi refugees who have been parked on the island with a subsidy from the Australian government. I am sure that the US Air Force would give him a lift.